Data:
=====
# Crystal structure (calculated, ±0.03 eV/atom)

CoMn3P6O24
Space group R3 (No. 146), 102 atoms in the conventional cell
Cell: a = 7.969 Å, c = 21.292 Å
Mn ×3; neighbours 6 O at 1.86–1.89 Å
Mn ×3; neighbours 6 O at 1.85 Å
Mn ×3; neighbours 6 O at 1.86–1.89 Å
Co ×3; neighbours 6 O at 1.83 Å
P ×9; neighbours 4 O at 1.52–1.56 Å
P ×9; neighbours 4 O at 1.52–1.55 Å
O ×9; neighbours 1 P at 1.53 Å, 1 Mn at 1.86 Å
O ×9; neighbours 1 P at 1.52 Å, 1 Mn at 1.85 Å
O ×9; neighbours 1 P at 1.52 Å, 1 Mn at 1.89 Å
O ×9; neighbours 1 P at 1.56 Å, 1 Co at 1.83 Å
O ×9; neighbours 1 P at 1.52 Å, 1 Mn at 1.86 Å
O ×9; neighbours 1 P at 1.55 Å, 1 Co at 1.85 Å
O ×9; neighbours 1 P at 1.52 Å, 1 Mn at 1.89 Å
O ×9; neighbours 1 P at 1.53 Å, 1 Mn at 1.86 Å
Volume 390.4 Å³ per formula unit, formation energy -1.922 eV/atom

# Crystal structures (±5 kJ/mol per atom)

### MgFe6O6F6
Space group Pm (No. 6), 19 atoms in the conventional cell
Cell: a = 5.105 Å, b = 2.964 Å, c = 14.221 Å, β = 98.92 °
Mg ×1 at 0.5239 0.0000 0.3351
Fe ×1 at 0.0788 0.0000 0.9831
Fe ×1 at 0.0212 0.0000 0.3297
Fe ×1 at 0.9387 0.0000 0.6816
Fe ×1 at 0.5885 0.5000 0.1348
Fe ×1 at 0.4161 0.5000 0.5342
Fe ×1 at 0.4456 0.5000 0.8290
O ×1 at 0.1994 0.5000 0.9224
O ×1 at 0.2843 0.0000 0.7626
O ×1 at 0.3742 0.0000 0.0859
O ×1 at 0.2974 0.0000 0.4352
O ×1 at 0.6176 0.0000 0.5877
O ×1 at 0.7333 0.0000 0.2273
F ×1 at 0.2899 0.5000 0.2729
F ×1 at 0.1049 0.5000 0.5962
F ×1 at 0.6896 0.0000 0.9082
F ×1 at 0.7586 0.5000 0.3900
F ×1 at 0.7674 0.5000 0.7566
F ×1 at 0.8846 0.5000 0.0609
Volume 212.6 Å³ per formula unit, formation energy −3885 kJ/mol

---

### Cu6AuN2
Space group P4/mmm (No. 123), 9 atoms in the conventional cell
Cell: a = 3.846 Å, c = 7.754 Å
Cu ×1 at 0.5000 0.5000 0.0000
Cu ×1 at 0.5000 0.5000 0.5000
Cu ×4 at 0.5000 0.0000 0.2499
Au ×1 at 0.0000 0.0000 0.0000
N ×2 at 0.5000 0.5000 0.2585
Volume 114.7 Å³ per formula unit, formation energy 194 kJ/mol

---

### ZnCl3
Space group C2/m (No. 12), 16 atoms in the conventional cell
Cell: a = 17.345 Å, b = 3.009 Å, c = 9.110 Å, β = 117.31 °
Zn ×4 at 0.8911 0.5000 0.6629
Cl ×4 at 0.9631 0.5000 0.2663
Cl ×4 at 0.8304 0.0000 0.4416
Cl ×4 at 0.1209 0.0000 0.1497
Volume 105.6 Å³ per formula unit, formation energy −280 kJ/mol

---

### Lu2TcPd
Space group Fm-3m (No. 225), 16 atoms in the conventional cell
Cell: a = 6.708 Å
Lu ×8 at 0.2500 0.7500 0.7500
Tc ×4 at 0.5000 0.0000 0.5000
Pd ×4 at 0.0000 0.0000 0.5000
Volume 75.5 Å³ per formula unit, formation energy −175 kJ/mol

---

### LiMoO2
Space group Pnnm (No. 58), 8 atoms in the conventional cell
Cell: a = 5.123 Å, b = 5.222 Å, c = 2.690 Å
Li ×2 at 0.5000 0.0000 0.5000
Mo ×2 at 0.5000 0.5000 0.5000
O ×4 at 0.8163 0.2526 0.5000
Volume 36.0 Å³ per formula unit, formation energy −718 kJ/mol

---

### MgCu3Ti4O12
Space group Im-3 (No. 204), 40 atoms in the conventional cell
Cell: a = 7.330 Å
Mg ×2 at 0.0000 0.0000 0.0000
Ti ×8 at 0.2500 0.2500 0.2500
Cu ×6 at 0.5000 0.5000 0.0000
O ×24 at 0.3228 0.8011 0.5000
Volume 196.9 Å³ per formula unit, formation energy −4773 kJ/mol


# Crystal structures (calculated, from a machine-learned potential, ±1.2 kcal/mol per atom)

CoH6C2O6
Space group P2_1/c (No. 14), 60 atoms in the conventional cell
Cell: a = 8.631 Å, b = 7.031 Å, c = 9.288 Å, β = 97.61 °
Co ×2 at 0.0000 0.5000 0.0000; neighbours 6 O at 2.06–2.12 Å
Co ×2 at 0.5000 0.0000 0.0000; neighbours 6 O at 2.05–2.15 Å
H ×4 at 0.3266 0.4703 0.8835; neighbours 1 C at 1.10 Å
=====

Task:
Starting at the line with "0.2974 0.0000", write out the rest of the lines further up.

Answer:
O ×1 at 0.2974 0.0000 0.4352
O ×1 at 0.6176 0.0000 0.5877
O ×1 at 0.7333 0.0000 0.2273
F ×1 at 0.2899 0.5000 0.2729
F ×1 at 0.1049 0.5000 0.5962
F ×1 at 0.6896 0.0000 0.9082
F ×1 at 0.7586 0.5000 0.3900
F ×1 at 0.7674 0.5000 0.7566
F ×1 at 0.8846 0.5000 0.0609
Volume 212.6 Å³ per formula unit, formation energy −3885 kJ/mol

---

### Cu6AuN2
Space group P4/mmm (No. 123), 9 atoms in the conventional cell
Cell: a = 3.846 Å, c = 7.754 Å
Cu ×1 at 0.5000 0.5000 0.0000
Cu ×1 at 0.5000 0.5000 0.5000
Cu ×4 at 0.5000 0.0000 0.2499
Au ×1 at 0.0000 0.0000 0.0000
N ×2 at 0.5000 0.5000 0.2585
Volume 114.7 Å³ per formula unit, formation energy 194 kJ/mol

---

### ZnCl3
Space group C2/m (No. 12), 16 atoms in the conventional cell
Cell: a = 17.345 Å, b = 3.009 Å, c = 9.110 Å, β = 117.31 °
Zn ×4 at 0.8911 0.5000 0.6629
Cl ×4 at 0.9631 0.5000 0.2663
Cl ×4 at 0.8304 0.0000 0.4416
Cl ×4 at 0.1209 0.0000 0.1497
Volume 105.6 Å³ per formula unit, formation energy −280 kJ/mol

---

### Lu2TcPd
Space group Fm-3m (No. 225), 16 atoms in the conventional cell
Cell: a = 6.708 Å
Lu ×8 at 0.2500 0.7500 0.7500
Tc ×4 at 0.5000 0.0000 0.5000
Pd ×4 at 0.0000 0.0000 0.5000
Volume 75.5 Å³ per formula unit, formation energy −175 kJ/mol

---

### LiMoO2
Space group Pnnm (No. 58), 8 atoms in the conventional cell
Cell: a = 5.123 Å, b = 5.222 Å, c = 2.690 Å
Li ×2 at 0.5000 0.0000 0.5000
Mo ×2 at 0.5000 0.5000 0.5000
O ×4 at 0.8163 0.2526 0.5000
Volume 36.0 Å³ per formula unit, formation energy −718 kJ/mol

---

### MgCu3Ti4O12
Space group Im-3 (No. 204), 40 atoms in the conventional cell
Cell: a = 7.330 Å
Mg ×2 at 0.0000 0.0000 0.0000
Ti ×8 at 0.2500 0.2500 0.2500
Cu ×6 at 0.5000 0.5000 0.0000
O ×24 at 0.3228 0.8011 0.5000
Volume 196.9 Å³ per formula unit, formation energy −4773 kJ/mol


# Crystal structures (calculated, from a machine-learned potential, ±1.2 kcal/mol per atom)

CoH6C2O6
Space group P2_1/c (No. 14), 60 atoms in the conventional cell
Cell: a = 8.631 Å, b = 7.031 Å, c = 9.288 Å, β = 97.61 °
Co ×2 at 0.0000 0.5000 0.0000; neighbours 6 O at 2.06–2.12 Å
Co ×2 at 0.5000 0.0000 0.0000; neighbours 6 O at 2.05–2.15 Å
H ×4 at 0.3266 0.4703 0.8835; neighbours 1 C at 1.10 Å